Victims of modern slavery – guidance for solicitors

This guide is for all practitioners who may come into contact with victims of modern slavery.

It does not create any new duties for solicitors concerning the way in which they handle client matters. It does, however, provide a framework for solicitors who are acting for clients who could be possible victims of modern slavery.

Modern slavery has no formal legal definition. It’s an umbrella term used to describe a range of illegal activities, including:

  • forced labour (being required to work under a threat or penalty in circumstances the victim cannot control or change)
  • bonded labour (charging large fees to access jobs, using debt contracts to cover such fees and using the debt as a coercive lever)
  • child labour (being required to work under the legal age in exploitative or hazardous conditions)
  • forced commercial sex acts
  • forced marriage

The latest research suggests that over 70m people worldwide are in some form of modern slavery at any given time. A 2014 study from the Home Office suggested that there were between 10,000 to 15,000 victims of modern slavery in the UK, although the former anti-slavery commissioner Kevin Hyland has described the figure as “far too modest”.

The practice of human trafficking is a related and usually predicate offence of moving a person for the purposes of exploitation. For example, gangs are known to traffic women and girls from developing countries into the UK for work in brothels.

In most cases, the victims are unaware that they are being trafficked for sexual exploitation. However, even where they are aware of their ultimate destination, the perpetrator still commits the trafficking offence.

You may encounter victims of modern slavery as part of your work in criminal, immigration, mental health, children and protection or safeguarding cases.

Some victims may have entered the criminal justice or immigration system having been compelled to commit an offence by their traffickers.

There are seven mandatory principles which apply to all those regulated by the SRA and to all aspects of practice. These principles can be found in the SRA Standards and Regulations.

These issues will engage principles:

  1. uphold the rule of law and the proper administration of justice
  2. behave in a way that maintains the trust the public places in you and in the provision of legal services

Where your client is the victim, principle number 7 could be relevant:

  1. act in the best interests of each client

When thinking about how to achieve principles 1, 2 and 7, you must consider it in conjunction with the principles applying across the handbook, including the SRA Code of Conduct for Solicitors, RELs and RFLs.

You should always bear in mind what the seven principles are and use them as your starting point when implementing the outcomes.

This non-exhaustive list of factors may help to identify possible victims:

  • suspected victim is from a place known to be a source of human trafficking*
  • possession of false identity or travel documents or having no identity documents
  • showing signs of fear or anxiety
  • suffering from STDs, pregnant or underaged
  • few, if any, personal possessions
  • exhibiting distrust of the authorities
  • evidence of violence or threats of violence
  • fear of revealing immigration status
  • lack of knowledge of home or work address
  • living in substandard conditions or a House of Multiple Occupation with many other people
  • signs that the individual's movements are being controlled or that they are taking instructions from a third party
  • inconsistent story or history
  • inconsistent about name and age

*Based on the nationality of victims referred to in the National Referral Mechanism (NRM) in 2016, those countries are:

  • Albania
  • Vietnam
  • Nigeria
  • Afghanistan
  • Eritrea
  • Iran
  • Slovakia
  • Iraq
  • Romania

The following people may be particularly vulnerable to the risks of modern slavery:

  • unaccompanied, internally displaced children
  • children accompanied by an adult who is not their relative or legal guardian
  • young girls and women
  • former victims of modern slavery, trafficking or other forms of serious abuse
  • mothers and babies/children
  • those who are in the care system or care leavers

Further indicators can be found in the United Nations Office of Drugs and Crime Indicator List.

If the victim you encounter has been trafficked, they may be reluctant to reveal their trafficking history until they trust you. This may take several meetings and will require a sensitive approach. When taking instructions, you will need to ask the right questions in a sensitive way to draw out relevant information.

Care must be taken not to make an already bad situation worse for the victim. The victim will often be very wary of any sort of intervention as they will frequently have an irregular migration status and will fear detention, removal or deportation.

This is especially the case with victims who are in a situation of debt-bondage. The debt is repayable in any event and gangs are known to use violence on family members in their country of origin if a victim stops repaying the debt bond. Any intervention must be handled with the utmost sensitivity and care.

Modern slavery victims are sometimes arrested on the following charges:

  • cannabis cultivation
  • drug importation
  • immigration offences
  • document offences
  • prostitution
  • dishonesty offences, including theft, pick-pocketing and begging

In determining whether a child is a potential victim of modern slavery, solicitors require specific experience, knowledge and understanding of child development.  This is because characteristics and issues may be different to those of adult victims.

Children must be dealt with as a priority because of their vulnerability. You must deal with the child carefully to prevent them from becoming alarmed or concerned. In cases of potential child victims, you must remember that it is not possible for a child to give informed consent, so the means of exploitation (whether they were forced, coerced or deceived, etc) is irrelevant. You must also keep in mind the child’s:

  • added vulnerability
  • developmental stage
  • possible grooming by the perpetrator

No child’s case should be considered without contacting individuals from local authorities specialising in children. Like victims of other forms of child abuse, a child who is a victim of modern slavery will describe the behaviour that has to be assessed against indicators of child abuse and modern slavery. Children may not be familiar with the words “slavery” or “trafficking”, nor be able to label their experiences as abuse.

If the potential victim is under 18 years of age, you should immediately refer them to the relevant local authority’s children’s services. If you are not sure of the child’s age, the default position is to assume that s/he is under 18. 

Traffickers or modern slavery facilitators can select victims from vulnerable groups. For example, people with:

  • substance misuse issues
  • debts (in their country of origin or as a result of their illegal migration)
  • mental health problems
  • learning disabilities

as well as anyone whose first language is not English.

A common factor of trafficking is that the trafficker will present a scenario in which the potential victim can improve the quality of their life and that of their family. Vulnerable people are often targeted because they can be easier to coerce into a situation where they can be manipulated. Some may respond to job adverts (for jobs which may not exist).

Victims may not recognise themselves as a victim and may not want to talk to the authorities or be formally referred for support. They may often distrust authorities and their legal representatives.

However, this should not prevent information about potential modern slavery being passed to the police, on an informed consent basis, nor should it prevent the completion of a duty to notify form for relevant organisations, which could help the police identify a crime.

See ‘Client confidentiality’ below for more detail on the issues to consider.

You do not need to be certain you’re dealing with a victim of modern slavery; simply suspecting so is enough to follow the steps below. If you suspect that someone you have encountered may be a victim of trafficking, you should make proper enquiries concerning this issue.

If the victim is your client, you should share the results of these enquiries with the Crown Prosecution Service (CPS) and the courts if necessary, although the rules of client confidentiality and legal professional privilege still apply and potential difficulties may arise if these are not accepted.

You should consider taking instructions and corresponding with the CPS, where appropriate, if your client:

  • has a historic conviction on account of their trafficked status, you should consider writing to the CPS to make an out of time appeal
  • wishes the CPS to consider bringing proceedings against their traffickers, you should consider writing to the CPS to inform them of your client’s wishes
  • wishes to give evidence within live criminal proceedings against their traffickers, you should write to the CPS confirming that your client wishes to cooperate with the CPS

When a potential victim of modern slavery referred to the National Referral Mechanism (NRM) is being prosecuted by the CPS, staff at the Single Competent Authority (SCA) must ensure, where possible, that the NRM decision is made before the court hearing.

The SCA must also ensure the police are notified and should ask the police to notify the CPS.

Although there are no specific exceptions to the duty of confidentiality (see SRA Code of Conduct for Solicitors, RELs and RFLs paragraphs 6.3 to 6.5), a conflict may arise between the duty of confidentiality and your ability to act with integrity (principle 2 of the SRA Standards and Regulations). Whether your duties conflict will depend on how material the information is.

You should also consider whether the threat to a child’s or vulnerable adult’s life or health, both mental and physical, is serious enough to justify a breach of the duty of confidentiality. Victims can be traumatised and there are many barriers that may make it difficult for them to come forward or co-operate with the authorities, particularly if they feel they wouldn’t be believed.

You must be familiar with the SRA’s guidance on disclosure of client confidential information which sets out the limited circumstances where it may be necessary to breach client confidentiality.

Children do not need to consent to being referred to the NRM. Adults do need to consent to being referred.

Specified public authorities have a duty to notify the Secretary of State under s52 of the Modern Slavery Act of any person encountered in England and Wales who they believe may be a victim of modern slavery. This duty applies to both children and adults.

Safeguarding the victim is the first priority for all public authorities. Where child victims are involved, the local authority will additionally implement relevant child protection procedures. The police or other authorities, such as the Gangmasters & Labour Abuse Authority (GLAA), will investigate and may be able to bring a prosecution against those responsible for exploiting the victim.

Victims of trafficking who go missing before, during or after litigation present problems for practitioners, who are left without instructions and without being able to progress their clients’ cases.

As a matter of good practice, practitioners should make sure that their retainer with their trafficked clients is effective. They should seek their client’s instructions on what to do if they go missing or lose touch with them.

See the Court of Appeal case of TDT v SSHD [2018] EWCA Civ1395 where a judicial review case proceeded in absence of the client.

The National Referral Mechanism (NRM) is the UK mechanism established to identify victims of modern slavery and ensure they receive the necessary protection and support. The process supports identification of victims who may come to the attention of designated 'first responders'.  First responders can make an NRM referral to a competent authority who will assess and formally determine if the individual is considered to be a victim.

If you think that you have encountered a victim of modern slavery, you should arrange for the individual to be referred under the NRM to a competent authority. As solicitors are not designated as first responders, you will have to refer the victim to someone who is, for example the police, social services or an appropriate non-governmental organisation.

Since 29 April 2019, previous competent authorities were replaced by the Single Competent Authority (SCA) which considers all referrals to the NRM from first responders.

Designated first responders include government agencies such as the police and social services, and NGOs such as Unseen, Poppy Project, Migrant Help, Salvation Army, Medaille Trust, Kalayaan and Barnardo's.

The SCA makes decisions on all NRM cases irrespective of the immigration status, nationality or status of individuals. The SCA has five working days from the receipt of the referral to make a decision on whether there are reasonable grounds to believe that the individual is a “potential victim of trafficking” (PVoT.).

Reasonable grounds decisions for cases in immigration detention will be considered as soon as possible. This should be conducted by trained experts within the competent authority and there are two stages to this process:

Stage one: reasonable grounds

The NRM team has a target date of five working days from receipt of referral in which to decide whether there are reasonable grounds to believe the individual is a potential victim of human trafficking. This may involve seeking additional information from the first responder or from specialist NGOs, social services or the individual's legal representative.

The threshold at this stage is: 'from the information available so far I suspect but cannot prove' that the individual is a potential victim of trafficking.

The UKVI Asylum Process Guidance Policy on victims of trafficking states:

“the 'reasonable grounds' test has a low threshold and is lower than the threshold required for prima facie evidence (which is legally sufficient evidence, that, if contested, would establish a fact or raise a presumption of a fact). The test that should be applied is whether the statement 'I suspect but cannot prove' would be true and whether a reasonable person would be of the opinion that, having regard to the information in the mind of the decision maker, there were reasonable grounds to suspect the individual concerned had been trafficked.”

Stage two: conclusive decision

During the 45-day recovery and reflection period, the competent authority gathers further information relating to the referral from the first responder and other agencies.

This information is used to make a conclusive decision as to whether the referred person is a victim of human trafficking. The target for a conclusive decision is within this 45-day period, although in practice this time-frame is not adhered to.

The case manager's threshold for a conclusive decision is that, on the balance of probability, 'it is more likely than not' that the individual is a victim of human trafficking.

It is important to pass on any supporting documentation to the competent authority that may help it reach its determinations, such as medical and expert reports.

Child victims of trafficking require special protective measures and as a legal professional you play an important role in ensuring that the rights of child victims are safeguarded. Furthermore, in acting for child victims, you should have regard to the rules of client confidentiality and legal professional privilege.

You should bear in mind that children are particularly at risk of harm from those responsible for their trafficking. In some cases, there may be a dispute over the age of the victim. Young people often have no identification or travel documents or have been told to lie about their age to evade detection or detention by the authorities.

Unrelated to the article above, a table of results:
/*
Tautomers, calculated (gas phase, 298.15 K, from a machine-learned potential, ±1.9 kJ/mol):

tautomer A: tautomer B | ΔH (A to B) (kJ/mol) | ΔG (A to B) (kJ/mol) | B at equilibrium (%)
- CC(=O)CC=NCN(C)C: CC(=O)C=CNCN(C)C | -37.6 | -35.7 | >99
- CC(=O)CC=NCN(C)C: C=C(O)CC=NCN(C)C | 43.9 | 47.8 | <1
- CC(=O)CC=NCN(C)C: CC(O)=CC=NCN(C)C | 16.0 | 24.0 | <1
- CC(=O)CC=NCN(C)C: C=C(O)C=CNCN(C)C | 42.8 | 45.6 | <1
- N#CC(=O)C1CC1: N#CC(O)=C1CC1 | 79.1 | 78.5 | <1
- CC(=O)OC1CCN(C(N)=O)C1: CC(=O)OC1CCN(C(=N)O)C1 | 61.8 | 62.2 | <1
- CC(=O)OC1CCN(C(N)=O)C1: C=C(O)OC1CCN(C(N)=O)C1 | 109.5 | 113.2 | <1
- CC(=O)OC1CCN(C(N)=O)C1: C=C(O)OC1CCN(C(=N)O)C1 | 172.3 | 175.4 | <1
- COCC(=O)c1cccc(C(C)(C)C)c1: COC=C(O)c1cccc(C(C)(C)C)c1 | 27.9 | 27.0 | <1

* * *

Electron affinities of radicals, computed (isolated molecules, 298.15 K, machine-learned potential, ±0.019 eV)

radical: anion, electron affinity (eV)
CC(C)CC([NH])=S: CC(C)CC([NH-])=S, 2.812
CC(C)CC([O])=S: CC(C)CC([O-])=S, 2.896
CCC(=S)[CH]C#N: CCC(=S)[CH-]C#N, 3.035
*/
(end of the data)

Article 10(3) of the Council of Europe Anti-Trafficking Convention provides:

“When the age of the victim is uncertain and there are reasons to believe that the victim is a child, he or she shall be presumed to be a child and shall be accorded special protection measures pending verification of his/her age."

If the age of the defendant remains in doubt at the end of a 'due enquiry', they must be treated as a child. See paragraph 25 of L, HVN, THN and T v R [2013] EWCA Crim 991.

Accordingly, in any case where it is unclear whether someone may be under 18 years, they should be treated as a child. If an age assessment shows they are adults, the children should have free legal advice to challenge that age assessment promptly.  

A number of international instruments require the UK government and its agencies, including the CPS, to combat human trafficking. The Modern Slavery Act 2015 creates defences for victims of human trafficking.